**Data**
'''
Crystal structure (computed, machine-learned potential, ±0.05 eV per atom)

Mg5Ge
Space group R32 (No. 155), 18 atoms in the conventional cell
Cell: a = 5.376 Å, c = 15.202 Å
Mg ×9 at 0.6598 0.0000 0.5000; neighbours 10 Mg at 3.07–3.17 Å, 2 Ge at 3.09 Å
Mg ×6 at 0.3333 0.6667 0.3334; neighbours 9 Mg at 3.09–3.13 Å, 3 Ge at 3.10 Å
Ge ×3 at 0.3333 0.6667 0.6667; neighbours 12 Mg at 3.09 Å
Volume 126.8 Å³ per formula unit, formation energy -0.05 eV per formula unit
Same arrangement of atoms: Mg5Au, Mg5In, Au5Sn


Crystal structures (±1.2 kcal/mol per atom)

MgGe5
Space group Cm (No. 8), 12 atoms in the conventional cell
Cell: a = 11.359 Å, b = 3.790 Å, c = 6.710 Å, β = 125.52 °
Mg ×2 at 0.9139 0.5000 0.3261
Ge ×2 at 0.4570 0.5000 0.9924
Ge ×2 at 0.2147 0.5000 0.9596
Ge ×2 at 0.8207 0.5000 0.6228
Ge ×2 at 0.1149 0.0000 0.6660
Ge ×2 at 0.6516 0.0000 0.2665
Volume 117.6 Å³ per formula unit, formation energy 24 kcal/mol

---

MgGe5
Space group Pm (No. 6), 6 atoms in the conventional cell
Cell: a = 5.286 Å, b = 2.750 Å, c = 7.915 Å, β = 90.06 °
Mg ×1 at 0.0020 0.0000 0.6076
Ge ×1 at 0.5023 0.5000 0.6146
Ge ×1 at 0.4995 0.5000 0.2833
Ge ×1 at 0.4983 0.5000 0.9470
Ge ×1 at 0.9983 0.5000 0.9421
Ge ×1 at 0.9996 0.5000 0.2721
Volume 115.1 Å³ per formula unit, formation energy 30 kcal/mol


### Mg3Y2Ge3O12
Space group I4_1/acd (No. 142), 160 atoms in the conventional cell, origin choice 2
Cell: a = 12.225 Å, c = 12.002 Å
Y ×16 at 0.7500 0.8710 0.0000; neighbours 8 O at 2.32–2.40 Å
Mg ×16 at 0.7500 0.2500 0.7500; neighbours 6 O at 2.01–2.09 Å
Mg ×8 at 0.0000 0.2500 0.6250; neighbours 8 O at 2.26–2.45 Å
Ge ×8 at 0.0000 0.2500 0.3750; neighbours 4 O at 1.76 Å
Ge ×16 at 0.2500 0.6236 0.5000; neighbours 4 O at 1.74–1.76 Å
O ×32 at 0.8047 0.2843 0.5958; neighbours 1 Ge at 1.74 Å, 2 Mg at 2.01–2.45 Å, 1 Y at 2.32 Å
O ×32 at 0.2196 0.4058 0.3071; neighbours 1 Ge at 1.76 Å, 1 Mg at 2.06 Å, 2 Y at 2.36–2.38 Å
O ×32 at 0.5917 0.1924 0.2219; neighbours 1 Ge at 1.76 Å, 2 Mg at 2.09–2.26 Å, 1 Y at 2.40 Å
Volume 224.2 Å³ per formula unit, formation energy -1349 kcal/mol

### MgGeP2
Space group I-42d (No. 122), 16 atoms in the conventional cell
Cell: a = 5.734 Å, c = 10.572 Å
Mg ×4 at 0.5000 0.5000 0.5000; neighbours 4 P at 2.52 Å
Ge ×4 at 0.5000 0.5000 0.0000; neighbours 4 P at 2.32 Å
P ×8 at 0.7795 0.7500 0.6250; neighbours 2 Ge at 2.32 Å, 2 Mg at 2.52 Å
Volume 86.9 Å³ per formula unit, formation energy -36 kcal/mol
Same arrangement of atoms: AlCrN2, AgGaTe2, ZnSiP2, AgGaS2

### MgPd2Ge
Space group Fm-3m (No. 225), 16 atoms in the conventional cell
Cell: a = 6.182 Å
Mg ×4 at 0.0000 0.0000 0.5000; neighbours 8 Pd at 2.68 Å, 6 Ge at 3.09 Å
Ge ×4 at 0.0000 0.0000 0.0000; neighbours 8 Pd at 2.68 Å, 6 Mg at 3.09 Å
Pd ×8 at 0.7500 0.2500 0.7500; neighbours 4 Mg at 2.68 Å, 4 Ge at 2.68 Å, 6 Pd at 3.09 Å
Volume 59.1 Å³ per formula unit, formation energy -57 kcal/mol
Same arrangement of atoms: Ti2TcNi, VFe2Ga, ScVRu2, VFeRu2

### MgPm2Ge
Space group Fm-3m (No. 225), 16 atoms in the conventional cell
Cell: a = 7.320 Å
Pm ×8 at 0.2500 0.7500 0.2500; neighbours 4 Ge at 3.17 Å, 4 Mg at 3.17 Å, 6 Pm at 3.66 Å
Mg ×4 at 0.0000 0.5000 0.0000; neighbours 8 Pm at 3.17 Å
Ge ×4 at 0.0000 0.0000 0.0000; neighbours 8 Pm at 3.17 Å
Volume 98.0 Å³ per formula unit, formation energy -40 kcal/mol
Same arrangement of atoms: LiGd2Ga, Pm2AgHg, Pm2CdPb, Ce2ZnIn

### MgTb6Ge2S14
Space group P3 (No. 143), 23 atoms in the conventional cell
Cell: a = 9.864 Å, c = 5.657 Å
'''

**Task**
Starting at the line with "2.01–2.09", write out the rest of the lines above.

**Answer**
Mg ×16 at 0.7500 0.2500 0.7500; neighbours 6 O at 2.01–2.09 Å
Mg ×8 at 0.0000 0.2500 0.6250; neighbours 8 O at 2.26–2.45 Å
Ge ×8 at 0.0000 0.2500 0.3750; neighbours 4 O at 1.76 Å
Ge ×16 at 0.2500 0.6236 0.5000; neighbours 4 O at 1.74–1.76 Å
O ×32 at 0.8047 0.2843 0.5958; neighbours 1 Ge at 1.74 Å, 2 Mg at 2.01–2.45 Å, 1 Y at 2.32 Å
O ×32 at 0.2196 0.4058 0.3071; neighbours 1 Ge at 1.76 Å, 1 Mg at 2.06 Å, 2 Y at 2.36–2.38 Å
O ×32 at 0.5917 0.1924 0.2219; neighbours 1 Ge at 1.76 Å, 2 Mg at 2.09–2.26 Å, 1 Y at 2.40 Å
Volume 224.2 Å³ per formula unit, formation energy -1349 kcal/mol

### MgGeP2
Space group I-42d (No. 122), 16 atoms in the conventional cell
Cell: a = 5.734 Å, c = 10.572 Å
Mg ×4 at 0.5000 0.5000 0.5000; neighbours 4 P at 2.52 Å
Ge ×4 at 0.5000 0.5000 0.0000; neighbours 4 P at 2.32 Å
P ×8 at 0.7795 0.7500 0.6250; neighbours 2 Ge at 2.32 Å, 2 Mg at 2.52 Å
Volume 86.9 Å³ per formula unit, formation energy -36 kcal/mol
Same arrangement of atoms: AlCrN2, AgGaTe2, ZnSiP2, AgGaS2

### MgPd2Ge
Space group Fm-3m (No. 225), 16 atoms in the conventional cell
Cell: a = 6.182 Å
Mg ×4 at 0.0000 0.0000 0.5000; neighbours 8 Pd at 2.68 Å, 6 Ge at 3.09 Å
Ge ×4 at 0.0000 0.0000 0.0000; neighbours 8 Pd at 2.68 Å, 6 Mg at 3.09 Å
Pd ×8 at 0.7500 0.2500 0.7500; neighbours 4 Mg at 2.68 Å, 4 Ge at 2.68 Å, 6 Pd at 3.09 Å
Volume 59.1 Å³ per formula unit, formation energy -57 kcal/mol
Same arrangement of atoms: Ti2TcNi, VFe2Ga, ScVRu2, VFeRu2

### MgPm2Ge
Space group Fm-3m (No. 225), 16 atoms in the conventional cell
Cell: a = 7.320 Å
Pm ×8 at 0.2500 0.7500 0.2500; neighbours 4 Ge at 3.17 Å, 4 Mg at 3.17 Å, 6 Pm at 3.66 Å
Mg ×4 at 0.0000 0.5000 0.0000; neighbours 8 Pm at 3.17 Å
Ge ×4 at 0.0000 0.0000 0.0000; neighbours 8 Pm at 3.17 Å
Volume 98.0 Å³ per formula unit, formation energy -40 kcal/mol
Same arrangement of atoms: LiGd2Ga, Pm2AgHg, Pm2CdPb, Ce2ZnIn

### MgTb6Ge2S14
Space group P3 (No. 143), 23 atoms in the conventional cell
Cell: a = 9.864 Å, c = 5.657 Å